Give each line below that contains "computed".

'''
## Crystal structures (computed, from a machine-learned potential, ±0.03 eV/atom)

### Li2MnF4
Space group Pna2_1 (No. 33), 56 atoms in the conventional cell
Cell: a = 9.723 Å, b = 7.280 Å, c = 8.642 Å
Li ×4; neighbours 4 F at 1.79–1.86 Å
Li ×4; neighbours 4 F at 1.79–1.90 Å
Li ×4; neighbours 4 F at 1.79–1.97 Å
Li ×4; neighbours 4 F at 1.77–1.91 Å
Mn ×4; neighbours 6 F at 2.05–2.28 Å
Mn ×4; neighbours 6 F at 2.03–2.24 Å
F ×4; neighbours 2 Li at 1.79 Å, 1 Mn at 2.03 Å
F ×4; neighbours 2 Li at 1.79 Å, 1 Mn at 2.05 Å
F ×4; neighbours 2 Li at 1.77 Å, 1 Mn at 2.06 Å
F ×4; neighbours 2 Li at 1.88 Å, 2 Mn at 2.14–2.22 Å
F ×4; neighbours 2 Li at 1.80–1.83 Å, 1 Mn at 2.03 Å
F ×4; neighbours 2 Li at 1.91–1.95 Å, 2 Mn at 2.20–2.28 Å
F ×4; neighbours 2 Li at 1.86 Å, 2 Mn at 2.08–2.28 Å
F ×4; neighbours 2 Li at 1.90–1.97 Å, 2 Mn at 2.16–2.24 Å
Volume 76.5 Å³ per formula unit, formation energy -3.049 eV/atom

---

### Hg3SO6
Space group P3_1 (No. 144), 30 atoms in the conventional cell
Cell: a = 7.013 Å, c = 9.997 Å
Hg ×3; neighbours 7 O at 2.09–2.77 Å
Hg ×3; neighbours 5 O at 2.06–2.66 Å
Hg ×3; neighbours 6 O at 2.12–2.66 Å
S ×3; neighbours 4 O at 1.47 Å
O ×3; neighbours 1 S at 1.48 Å, 2 Hg at 2.47–2.60 Å
O ×3; neighbours 1 S at 1.48 Å, 3 Hg at 2.45–2.74 Å
O ×3; neighbours 4 Hg at 2.06–2.66 Å
O ×3; neighbours 1 S at 1.48 Å, 3 Hg at 2.59–2.77 Å
O ×3; neighbours 4 Hg at 2.06–2.69 Å
O ×3; neighbours 1 S at 1.47 Å, 2 Hg at 2.61–2.66 Å
Volume 141.9 Å³ per formula unit, formation energy -0.977 eV/atom

---

## Crystal structures (±1.2 kcal/mol per atom)

CdBi3
Space group Pm-3m (No. 221), 4 atoms in the conventional cell
Cell: a = 4.878 Å
Cd ×1 at 0.0000 0.0000 0.0000
Bi ×3 at 0.0000 0.5000 0.5000
Volume 116.1 Å³ per formula unit, formation energy 13 kcal/mol
Same arrangement of atoms: NiIn3, PmDy3, Gd3Dy, Pd3Zn

K3SmN6
Space group Cm (No. 8), 20 atoms in the conventional cell
Cell: a = 13.162 Å, b = 4.705 Å, c = 6.325 Å, β = 100.23 °
K ×2 at 0.4618 0.0000 0.5070
K ×2 at 0.6880 0.5000 0.8070
K ×2 at 0.7038 0.0000 0.2788
Sm ×2 at 0.9409 0.0000 0.0061
N ×2 at 0.4713 0.0000 0.9321
N ×2 at 0.9102 0.5000 0.0688
N ×2 at 0.7798 0.0000 0.7276
N ×2 at 0.5720 0.5000 0.3467
N ×2 at 0.6181 0.5000 0.1901
N ×2 at 0.8545 0.0000 0.6357
Volume 192.7 Å³ per formula unit, formation energy -21 kcal/mol
'''

## Crystal structures (computed, from a machine-learned potential, ±0.03 eV/atom)